**Given**
/*
## Relaxed crystal structures (computed, ±0.05 eV/atom)

NaBSiO4
Space group P6_3 (No. 173), 126 atoms in the conventional cell
Cell: a = 13.821 Å, c = 7.658 Å
Na ×6 at 0.3256 0.0137 0.0008; neighbours 7 O at 2.25–3.03 Å
Na ×6 at 0.6541 0.6661 0.5691; neighbours 6 O at 2.29–2.59 Å
Na ×2 at 0.3333 0.6667 0.0239; neighbours 12 O at 2.54–2.99 Å
Na ×2 at 0.0000 0.0000 0.5508; neighbours 12 O at 2.53–2.97 Å
Na ×2 at 0.3333 0.6667 0.5262; neighbours 12 O at 2.52–3.02 Å
Si ×6 at 0.7626 0.2117 0.7407; neighbours 4 O at 1.61 Å
Si ×6 at 0.7827 0.9043 0.8321; neighbours 4 O at 1.62 Å
Si ×6 at 0.5451 0.1146 0.2469; neighbours 4 O at 1.62 Å
B ×6 at 0.4540 0.8866 0.3658; neighbours 4 O at 1.46–1.48 Å
B ×6 at 0.7655 0.2129 0.3651; neighbours 4 O at 1.46–1.48 Å
B ×6 at 0.0982 0.8795 0.2091; neighbours 4 O at 1.46–1.48 Å
O ×6 at 0.4551 0.7964 0.2662; neighbours 1 B at 1.47 Å, 1 Si at 1.62 Å, 2 Na at 2.54–2.64 Å
O ×6 at 0.8698 0.5291 0.8668; neighbours 1 B at 1.46 Å, 1 Si at 1.62 Å, 2 Na at 2.29–3.02 Å
O ×6 at 0.8660 0.6624 0.2872; neighbours 1 B at 1.48 Å, 1 Si at 1.62 Å, 2 Na at 2.42–2.50 Å
O ×6 at 0.8698 0.9914 0.3122; neighbours 1 B at 1.46 Å, 1 Si at 1.62 Å, 3 Na at 2.53–3.03 Å
O ×6 at 0.1189 0.6082 0.5463; neighbours 1 B at 1.48 Å, 1 Si at 1.62 Å, 2 Na at 2.25–2.66 Å
O ×6 at 0.5356 0.9958 0.2920; neighbours 1 B at 1.47 Å, 1 Si at 1.62 Å, 2 Na at 2.41–2.55 Å
O ×6 at 0.7876 0.9455 0.0310; neighbours 1 B at 1.48 Å, 1 Si at 1.62 Å, 2 Na at 2.30–2.65 Å
O ×6 at 0.1988 0.3283 0.2846; neighbours 1 B at 1.47 Å, 1 Si at 1.62 Å, 2 Na at 2.29–2.59 Å
O ×6 at 0.8256 0.5477 0.5423; neighbours 1 B at 1.47 Å, 1 Si at 1.61 Å, 2 Na at 2.36–2.67 Å
O ×6 at 0.3264 0.4638 0.8718; neighbours 1 B at 1.47 Å, 1 Si at 1.62 Å, 2 Na at 2.46–2.99 Å
O ×6 at 0.3244 0.7883 0.7631; neighbours 1 B at 1.46 Å, 1 Si at 1.63 Å, 2 Na at 2.52–2.65 Å
O ×6 at 0.1943 0.9933 0.2035; neighbours 1 B at 1.47 Å, 1 Si at 1.62 Å, 2 Na at 2.30–2.97 Å
Volume 70.4 Å³ per formula unit, formation energy -2.868 eV/atom

---

Nb6UO16
Space group P1 (No. 1), 23 atoms in the conventional cell
Cell: a = 4.956 Å, b = 7.495 Å, c = 8.893 Å, α = 81.24 °, β = 88.70 °, γ = 84.72 °
U ×1 at 0.9472 0.2415 0.0376; neighbours 8 O at 2.14–2.84 Å
Nb ×1 at 0.4295 0.9065 0.1902; neighbours 6 O at 1.87–2.16 Å, 1 Nb at 2.78 Å
Nb ×1 at 0.5596 0.2202 0.4692; neighbours 5 O at 1.80–2.19 Å
Nb ×1 at 0.0400 0.4484 0.6842; neighbours 6 O at 1.82–2.25 Å
Nb ×1 at 0.0027 0.5445 0.2861; neighbours 6 O at 1.81–2.30 Å
Nb ×1 at 0.4940 0.7765 0.4988; neighbours 5 O at 1.84–2.09 Å, 1 Nb at 2.78 Å
Nb ×1 at 0.5200 0.0292 0.8452; neighbours 6 O at 1.80–2.82 Å
O ×1 at 0.5135 0.1408 0.0504; neighbours 2 Nb at 2.06–2.12 Å, 2 U at 2.34–2.84 Å
O ×1 at 0.0815 0.0206 0.2089; neighbours 1 Nb at 1.87 Å, 1 U at 2.14 Å
O ×1 at 0.5936 0.0062 0.3641; neighbours 3 Nb at 1.97–2.04 Å
O ×1 at 0.2228 0.3546 0.4726; neighbours 3 Nb at 1.87–2.25 Å
O ×1 at 0.7639 0.2713 0.6197; neighbours 3 Nb at 1.80–2.82 Å
O ×1 at 0.7447 0.3449 0.3030; neighbours 2 Nb at 1.89–2.04 Å, 1 U at 2.74 Å
O ×1 at 0.8260 0.4726 0.8507; neighbours 1 Nb at 1.82 Å, 1 U at 2.26 Å
O ×1 at 0.2570 0.2561 0.8003; neighbours 2 Nb at 1.90–2.04 Å, 1 U at 2.58 Å
O ×1 at 0.7610 0.7218 0.1946; neighbours 2 Nb at 1.81–2.05 Å
O ×1 at 0.1723 0.4443 0.1327; neighbours 1 Nb at 1.81 Å, 1 U at 2.24 Å
O ×1 at 0.2553 0.6390 0.6550; neighbours 2 Nb at 1.84–2.03 Å
O ×1 at 0.2666 0.6939 0.3478; neighbours 3 Nb at 1.94–2.16 Å
O ×1 at 0.7988 0.6148 0.5077; neighbours 3 Nb at 1.84–2.30 Å
*/

**Exercise**
Which lines further up have "formula" in them? List them unchanged.

**Solution**
Volume 70.4 Å³ per formula unit, formation energy -2.868 eV/atom